Input.
=====
# Crystal structures (computed, from a machine-learned potential, ±0.05 eV/atom)

### Li4RhH5
Space group I4/m (No. 87), 20 atoms in the conventional cell
Cell: a = 6.283 Å, c = 3.962 Å
Li ×8 at 0.1082 0.7112 0.0000; neighbours 6 H at 1.94–2.31 Å
H ×2 at 0.0000 0.0000 0.0000; neighbours 4 Li at 1.94 Å, 2 Rh at 1.98 Å
H ×8 at 0.7329 0.9273 0.5000; neighbours 1 Rh at 1.74 Å, 5 Li at 1.95–2.31 Å
Rh ×2 at 0.0000 0.0000 0.5000; neighbours 6 H at 1.74–1.98 Å
Volume 78.2 Å³ per formula unit, formation energy −0.402 eV/atom

### HfPdAs
Space group P-62m (No. 189), 9 atoms in the conventional cell
Cell: a = 6.666 Å, c = 3.870 Å
Hf ×3 at 0.5964 0.0000 0.5000; neighbours 5 As at 2.69–2.80 Å, 6 Pd at 2.95–3.06 Å, 6 Hf at 3.51–3.87 Å
As ×2 at 0.3333 0.6667 0.0000; neighbours 3 Pd at 2.49 Å, 6 Hf at 2.80 Å
As ×1 at 0.0000 0.0000 0.5000; neighbours 6 Pd at 2.61 Å, 3 Hf at 2.69 Å
Pd ×3 at 0.2626 0.0000 0.0000; neighbours 4 As at 2.49–2.61 Å, 6 Hf at 2.95–3.06 Å, 2 Pd at 3.03 Å
Volume 49.6 Å³ per formula unit, formation energy −0.938 eV/atom

### Mg2Si3
Space group C2/m (No. 12), 20 atoms in the conventional cell
Cell: a = 10.600 Å, b = 3.619 Å, c = 9.488 Å, β = 100.38 °
Mg ×4 at 0.3638 0.5000 0.9921; neighbours 7 Si at 2.79–2.95 Å, 3 Mg at 2.86–3.04 Å
Mg ×4 at 0.3907 0.5000 0.5884; neighbours 9 Si at 2.84–3.13 Å, 1 Mg at 3.10 Å
Si ×4 at 0.1360 0.5000 0.6465; neighbours 3 Si at 2.41–2.43 Å, 5 Mg at 2.84–3.13 Å
Si ×4 at 0.2349 0.5000 0.2310; neighbours 3 Si at 2.39–2.43 Å, 5 Mg at 2.84–2.97 Å
Si ×4 at 0.4947 0.0000 0.8189; neighbours 2 Si at 2.39 Å, 6 Mg at 2.79–2.95 Å
Volume 89.5 Å³ per formula unit, formation energy 0.101 eV/atom

### KMg6P7O24
Space group P2_1/m (No. 11), 76 atoms in the conventional cell
Cell: a = 5.242 Å, b = 26.249 Å, c = 6.349 Å, β = 107.35 °
K ×2 at 0.2412 0.7500 0.1250; neighbours 12 O at 2.69–3.36 Å
Mg ×4 at 0.3073 0.5965 0.4066; neighbours 6 O at 2.06–2.28 Å
Mg ×4 at 0.7093 0.5499 0.1889; neighbours 5 O at 1.99–2.09 Å
Mg ×4 at 0.6364 0.6833 0.7651; neighbours 6 O at 2.00–2.26 Å
P ×4 at 0.2002 0.6094 0.8713; neighbours 4 O at 1.49–1.59 Å
P ×4 at 0.8000 0.5249 0.7028; neighbours 4 O at 1.51–1.59 Å
P ×4 at 0.7666 0.6675 0.2974; neighbours 4 O at 1.49–1.63 Å
P ×2 at 0.0605 0.7500 0.5904; neighbours 4 O at 1.50–1.56 Å
O ×4 at 0.5748 0.6662 0.4354; neighbours 1 P at 1.52 Å, 2 Mg at 2.07–2.28 Å, 1 K at 3.12 Å
O ×4 at 0.9899 0.6479 0.8677; neighbours 1 P at 1.49 Å, 1 Mg at 2.00 Å, 1 K at 3.21 Å
O ×4 at 0.3736 0.5955 0.1025; neighbours 1 P at 1.52 Å, 2 Mg at 2.06 Å
O ×4 at 0.9047 0.4723 0.6735; neighbours 1 P at 1.52 Å, 2 Mg at 2.04–2.10 Å
O ×4 at 0.9119 0.6182 0.2907; neighbours 1 P at 1.51 Å, 2 Mg at 2.06–2.09 Å
O ×4 at 0.6511 0.6936 0.0807; neighbours 1 P at 1.49 Å, 1 Mg at 2.00 Å, 2 K at 2.69–3.36 Å
O ×2 at 0.8613 0.7500 0.7183; neighbours 1 P at 1.50 Å, 2 Mg at 2.18 Å, 1 K at 2.75 Å
O ×4 at 0.0711 0.5566 0.7720; neighbours 2 P at 1.59 Å
O ×4 at 0.0170 0.7031 0.4319; neighbours 2 P at 1.56–1.63 Å, 1 K at 2.84 Å
O ×4 at 0.6654 0.5268 0.8815; neighbours 1 P at 1.51 Å, 1 Mg at 1.99 Å
O ×4 at 0.6309 0.5480 0.4864; neighbours 1 P at 1.52 Å, 2 Mg at 2.05 Å
O ×2 at 0.3520 0.7500 0.7147; neighbours 1 P at 1.50 Å, 2 Mg at 2.26 Å, 1 K at 2.83 Å
O ×4 at 0.3679 0.6240 0.7213; neighbours 1 P at 1.53 Å, 2 Mg at 2.06 Å
Volume 417.0 Å³ per formula unit, formation energy −2.885 eV/atom

### SrNi2Eu3O8
Space group Amm2 (No. 38), 28 atoms in the conventional cell
Cell: a = 5.291 Å, b = 5.257 Å, c = 12.210 Å
=====

To do.
Count the lines further up that hold "formula".

Result.
4